<<<
Electron affinities of radicals, calculated (isolated molecules, 298.15 K, ±2 kJ/mol):

radical: anion, electron affinity (kJ/mol)
[C]#CCCC(C)C(C)=O: [C-]#CCCC(C)C(C)=O, 303.3
C#CCC[C](C)C(C)=O: C#CCC[C-](C)C(C)=O, 153.3
C#CCCC(C)C([CH2])=O: C#CCCC(C)C([CH2-])=O, 199.5
[C]#CCC(=O)NCC(=O)O: [C-]#CCC(=O)NCC(=O)O, 375.6
C#C[CH]C(=O)NCC(=O)O: C#C[CH-]C(=O)NCC(=O)O, 263.8
C#CCC(=O)[N]CC(=O)O: C#CCC(=O)[N-]CC(=O)O, 371.3
C#CCC(=O)N[CH]C(=O)O: C#CCC(=O)N[CH-]C(=O)O, 177.4
C#CCC(=O)NCC([O])=O: C#CCC(=O)NCC(=O)[O-], 392.2
[CH2]C(=O)c1cccc(C(=O)CC(=O)O)c1: [CH2-]C(=O)c1cccc(C(=O)CC(=O)O)c1, 257.6
CC(=O)c1cccc(C(=O)[CH]C(=O)O)c1: CC(=O)c1cccc(C(=O)[CH-]C(=O)O)c1, 348.8
CC(=O)c1cccc(C(=O)CC([O])=O)c1: CC(=O)c1cccc(C(=O)CC(=O)[O-])c1, 391.6
[NH]c1ccc(Br)nc1: [NH-]c1ccc(Br)nc1, 212.3
[CH2]C(=O)NC1CCCCC1C: [CH2-]C(=O)NC1CCCCC1C, 155.0
CC(=O)[N]C1CCCCC1C: CC(=O)[N-]C1CCCCC1C, 261.5
N#C[C](O)Cc1ccccc1: N#C[C-](O)Cc1ccccc1, 123.0
N#CC([O])Cc1ccccc1: N#CC([O-])Cc1ccccc1, 294.4
>>>

Count the lines before this that hold "mol".

2

Arbitration in Emirates Maritime Arbitration Center

22 Apr 2022

The extraordinary growth of the maritime industry in the Middle East is due to the investment into technology, infrastructure and support services, and the rapidly expanding growth of the industry has led to multiple international challenges, as well as a high volume of complex trans-border agreements. The significant increase in the maritime industry has seen the rise in the demand for services that supports the execution of many agreements. The maritime cluster initiative which was led by the Dubai Maritime City Authority, and with the support of the Government of Dubai, has led to the formation of the Emirates Maritime Arbitration Center (the EMAC). The establishment of EMAC was essential in providing the maritime industry with alternative dispute resolution services that were required in the Middle East. It aims to provide a central alternative dispute resolution facility in the UAE where the jurisdiction provides either civil law or common law options. The centre was established for the purpose of offering the maritime industry a neutral seat for arbitration. EMAC’s rules are based on the UNCITRAL Arbitration Rules 2010 but it contains new approaches and methods in hopes of bringing a faster and cheaper arbitration process compared to the current maritime arbitration centres.


The center operates on independence and impartiality and has its own set of Arbitration and Mediation Rules. EMAC’s services and rules are progressive, modern and cost-effective to ultimately facilitate impartial and fair dispute processes.


Features of EMAC

1. The rules are composed to permit the arbitration to be established and run with minimal involvement by EMAC.


2. The parties may agree on the seat of arbitration and the venue, however in the instance where no agreement is present, the default seat will take place in the Dubai International Financial Center with the DIFC Courts as the curial courts.


3. The Rules permit the use of electronic means to conduct the arbitration process if the parties wish to.


4. The Rules accommodate small claims and contain fast track arbitration provisions to facilitate easy and fast arbitration processes.


5. The Rules provide emergency arbitration, as well as multiple-party arbitration.


Administrative matters

EMAC Arbitration and Mediation Rules provide information on the admission criteria for the arbitration and mediation panels, including forms for those wishing to register as an arbitrator or mediator, and more information can be accessed on EMAC’s website. The website also contains fee and cost structures for the arbitration and mediation processes and involves registration and institutional administrative fees that vary according to the dispute value. The fees for arbitrators and mediators are determined on an hourly basis and online payments will be made available in due course.


Filing and case management can be completed online, and EMAC plans to create a completely online platform in due time in regard to case management which will include the initial review of documents filed and whether or not they meet the filing criteria, and scheduling of hearings and enabling online meetings if applicable.



EMAC contains a number of modern initiatives and the articles of the arbitration rules are modelled after the UNCITRAL Arbitration Rules 2010 that comply with international dispute resolutions. Article 12of the EMAC rules state that emergency arbitration is possible in cases of exceptional urgency. At any point prior to the formation of the arbitral tribunal, any party may apply to appoint an immediate temporary sole arbitrator to conduct an emergency proceeding. If the application is granted, the Executive Committee appoints a temporary arbitrator to conduct the emergency proceedings in any manner it determines appropriate, taking into account the:

• Nature of the emergency proceedings.

• Claim and reasons for emergency relief.

• Further submission of the parties


The temporary arbitrator may hold any hearing and shall decide on the claim for emergency relief, order or award in all cases no longer than 14 days following its appointment. Any relief order or award made by the temporary arbitrator may be subsequently confirmed, varied, discharged or revoked in whole or in part by the arbitral tribunal for the main proceedings.


Fast-tracking any arbitration is available under Article 50 and arbitrators can opt to proceed on a document only basis under Article 18. Fast-tracking is immediately applied for any case that is below UAE Dirhams seven million (AED 7,000,000) however, parties may agree to select the rules on fast-tracking an arbitration in regard to the amount exceeding 7 million provided that they make their selection before an arbitral tribunal is appointed, otherwise there will be a need of approval from the tribunal.


Article 28 gives power to tribunals to issue interim measures, including injunctions, dispositions and restraining orders. Under this, orders can be specifically be made to sell perishable assets and for escrow accounts, for example. Article 36 states that a tribunal must issue the final award 90 days from when a hearing is closed to ensure that awards are rendered within a reasonable time.


If the arbitration seats are held in DIFC, EMAC awards by the DIFC Courts can be enforced either in the Dubai Courts or in any other Emirate courts without review, any New York Convention signatory state, or regionally under bilateral or multilateral treaties. Thus, ensuring timely and cost-effective determination of disputes with outcomes that can be enforced regionally and internationally.



The EMAC Mediation Rules state that if the parties fail to appoint a mediator, EMAC can do so and the parties have the right to accept or reject such an appointment within one (1) week under Article 6 with the intention that the mediation takes place swiftly. The mediator is tasked with completing the work given within 30 days from the date the task is assigned as stated in Article 8, although the extension of the task to up to 90 days is allowed under Article 9. If the parties reach a settlement, then it can be registered in writing in the form of an arbitration award, in which case the mediator may act as an arbitrator under Article 11. This will allow the settlements to be enforced as arbitral awards without requiring new proceedings.



EMAC aims to provide swift and easy modern dispute resolutions of the maritime industry by adopting the best international practices, as well as light case management. Parties should be encouraged by the content of the EMAC rules, EMAC’s seat in the DIFC and access to the DIFC courts’ enforcement mechanisms.